© 2000 Ubicom, Inc. All rights reserved. - 20 - www.ubicom.com AN16 SX IrDA Virtual Peripheral Implementation 3.5.3  UI Transport The   unnumbered-information   (UI)   service   provides   a
broadcast unreliable connectionless data service for the
The page is interrupted here by simulation data:
+++
Relaxed molecules, calculated positions (Å). Atoms in the order of the SMILES, hydrogens last

# CC(=O)N/C=C(\O)CC(F)(F)F

Double bonds: C2=O3, C5=C6

C5=C6 Z: N4 and O7 on the same side

atom	x (Å)	y (Å)	z (Å)
C1	-2.764	2.380	-0.303
C2	-1.471	1.703	0.059
O3	-0.473	2.360	0.345
N4	-1.490	0.351	0.054
C5	-0.451	-0.540	0.411
C6	0.871	-0.354	0.270
O7	1.482	0.736	-0.220
C8	1.823	-1.441	0.665
C9	2.363	-2.219	-0.512
F10	3.200	-3.178	-0.087
F11	3.035	-1.459	-1.373
F12	1.384	-2.828	-1.193
H13	-3.070	3.001	0.536
H14	-2.587	3.035	-1.152
H15	-3.563	1.684	-0.545
H16	-2.371	-0.078	-0.171
H17	-0.803	-1.478	0.810
H18	0.871	1.498	-0.096
H19	1.340	-2.165	1.317
H20	2.676	-1.011	1.187

# C=CC/C(C=O)=N\O

Double bonds: C1=C2, C4=N7, C5=O6

C4=N7 E: C5 and O8 on opposite sides

atom	x (Å)	y (Å)	z (Å)
C1	1.964	1.088	-0.914
C2	1.263	0.613	0.113
C3	-0.224	0.791	0.252
C4	-0.931	-0.522	0.115
C5	-1.556	-0.911	-1.171
O6	-1.560	-0.191	-2.143
N7	-1.056	-1.423	1.021
O8	-0.452	-1.043	2.209
H9	1.483	1.639	-1.711
H10	3.030	0.933	-0.983
H11	1.755	0.050	0.897
H12	-0.464	1.213	1.228
H13	-0.591	1.453	-0.529
H14	-2.019	-1.908	-1.174
H15	-0.641	-1.785	2.789

# C[S@@](=O)CC=[N+]=[N-]

Double bonds: S2=O3, C5=N6, N6=N7

atom	x (Å)	y (Å)	z (Å)
C1	1.100	1.174	-0.383
S2	1.405	-0.588	-0.200
O3	2.444	-0.726	0.846
C4	-0.186	-0.986	0.609
C5	-1.350	-0.879	-0.307
N6	-2.024	0.231	-0.360
N7	-2.599	1.213	-0.379
H8	0.927	1.600	0.604
H9	2.003	1.597	-0.816
H10	0.256	1.348	-1.047
H11	-0.056	-2.009	0.954
H12	-0.265	-0.335	1.480
H13	-1.653	-1.643	-1.002
+++
-- end --
application layer..
The reception of a UI data frame works in the same way
as for IrComm data. The LAP layer will call the applica-
tion  layer’s  lap2appRxUIData  event  handler  with  the
data byte in the w register. The application is free to pro-
cess the byte however it must return when it has finished
processing the data and cannot hold up the CPU waiting
for   something   to   happen.   This   event   handler   will   be
called for every data byte in the incoming frame (up to 64
times) before the LAP layer calls lap2appRxUIValid to
validate  the  data  or  lap2appRxUIError  to  reject  the
For transmission the application layer must call the LAP
layer’s app2lapTxUIStart function to request that a UI
frame be sent. The LAP layer can only send a UI com-
mand frame outside of a connection and only if no IR has
been  detected  in  the  past  500ms.  The  LAP  layer  will
return z false if it will send the frame or z true if it refuses
the request.
If  the  frame  can  be  sent  the  LAP  layer  will  request  the
(a table of results from elsewhere)
<<<
Dissociation curves (calculated, gas phase, molecules kept rigid in the shapes that they have in contact, zero with the same shapes far apart, from a machine-learned potential, ±0.4 kJ/mol)

**Br (hydrogen bromide) and Clc1ccccc1 (chlorobenzene), Br···C**

{"distance_angstrom": 3.61, "energy_kj_per_mol": -8}
{"distance_angstrom": 3.81, "energy_kj_per_mol": -13}
{"distance_angstrom": 4.01, "energy_kj_per_mol": -14}
{"distance_angstrom": 4.21, "energy_kj_per_mol": -13}
{"distance_angstrom": 4.41, "energy_kj_per_mol": -12}
{"distance_angstrom": 4.71, "energy_kj_per_mol": -9}
{"distance_angstrom": 5.01, "energy_kj_per_mol": -7}
{"distance_angstrom": 5.51, "energy_kj_per_mol": -4}
{"distance_angstrom": 6.01, "energy_kj_per_mol": -3}
{"distance_angstrom": 7.01, "energy_kj_per_mol": -1}
{"distance_angstrom": 8.01, "energy_kj_per_mol": -1}
{"distance_angstrom": 10.01, "energy_kj_per_mol": 0}

**CS (methanethiol) and CS(C)(=O)=O (dimethyl sulfone), S···S**

{"distance_angstrom": 3.53, "energy_kj_per_mol": -12}
{"distance_angstrom": 3.73, "energy_kj_per_mol": -21}
{"distance_angstrom": 3.93, "energy_kj_per_mol": -23}
{"distance_angstrom": 4.13, "energy_kj_per_mol": -22}
{"distance_angstrom": 4.33, "energy_kj_per_mol": -20}
{"distance_angstrom": 4.63, "energy_kj_per_mol": -15}
{"distance_angstrom": 4.93, "energy_kj_per_mol": -12}
{"distance_angstrom": 5.43, "energy_kj_per_mol": -7}
{"distance_angstrom": 5.93, "energy_kj_per_mol": -5}
{"distance_angstrom": 6.93, "energy_kj_per_mol": -2}
{"distance_angstrom": 7.93, "energy_kj_per_mol": -1}
{"distance_angstrom": 9.93, "energy_kj_per_mol": -1}

**CC/C(O)=C/Br and S (hydrogen sulfide), C···S**

{"distance_angstrom": 3.00, "energy_kj_per_mol": -5}
{"distance_angstrom": 3.20, "energy_kj_per_mol": -12}
{"distance_angstrom": 3.40, "energy_kj_per_mol": -13}
{"distance_angstrom": 3.60, "energy_kj_per_mol": -12}
{"distance_angstrom": 3.80, "energy_kj_per_mol": -11}
{"distance_angstrom": 4.10, "energy_kj_per_mol": -8}
{"distance_angstrom": 4.40, "energy_kj_per_mol": -6}
{"distance_angstrom": 4.90, "energy_kj_per_mol": -3}
{"distance_angstrom": 5.40, "energy_kj_per_mol": -2}
{"distance_angstrom": 6.40, "energy_kj_per_mol": -1}
{"distance_angstrom": 7.40, "energy_kj_per_mol": 0}
{"distance_angstrom": 9.40, "energy_kj_per_mol": 0}

**O=COCCBr and S (hydrogen sulfide), Br···S**

{"distance_angstrom": 3.85, "energy_kj_per_mol": -11}
{"distance_angstrom": 4.05, "energy_kj_per_mol": -14}
{"distance_angstrom": 4.25, "energy_kj_per_mol": -15}
{"distance_angstrom": 4.45, "energy_kj_per_mol": -14}
{"distance_angstrom": 4.65, "energy_kj_per_mol": -13}
{"distance_angstrom": 4.95, "energy_kj_per_mol": -11}
{"distance_angstrom": 5.25, "energy_kj_per_mol": -9}
{"distance_angstrom": 5.75, "energy_kj_per_mol": -6}
{"distance_angstrom": 6.25, "energy_kj_per_mol": -4}
{"distance_angstrom": 7.25, "energy_kj_per_mol": -2}
{"distance_angstrom": 8.25, "energy_kj_per_mol": -1}
{"distance_angstrom": 10.25, "energy_kj_per_mol": 0}

**C=CC/C=C/Cl and CN (methylamine), Cl···N**

{"distance_angstrom": 3.11, "energy_kj_per_mol": -9}
{"distance_angstrom": 3.31, "energy_kj_per_mol": -16}
{"distance_angstrom": 3.51, "energy_kj_per_mol": -17}
{"distance_angstrom": 3.71, "energy_kj_per_mol": -17}
{"distance_angstrom": 3.91, "energy_kj_per_mol": -15}
{"distance_angstrom": 4.21, "energy_kj_per_mol": -11}
{"distance_angstrom": 4.51, "energy_kj_per_mol": -9}
{"distance_angstrom": 5.01, "energy_kj_per_mol": -5}
>>>
data  as  it  can  send  it  by  calling  the  application  layer’s
lap2appTxUIData  event  handler.  This  function  return
with w containing the data byte to be sent and z indicat-
ing if there is more data to be sent. If z is true then this is
the   last   byte   to   be   sent   and   no   more   data   will   be
requested.   If   z   is   false   then   another   byte   will   be
requested when the LAP layer is ready to accept it. When
the frame has been completely sent by the physical layer
the   LAP   layer   will   call   the   lap2appTxUIComplete
event handler to indication completion. Note that the LAP
layer does not enforce the 64 byte limit on the length of
the data within a UI frame and so it is up to the applica-
tion layer to limit the data to 64 bytes if it wants to main-
tain IrDA compliance.
The application should call the lap layer in the following
app2lapTxUIStart;Set page bits for call call app2lapTxUIStart;call lap layer bank ApplicationBank ;change to correct local bank ... lap2appRxUIData (w=data) Incoming UI data frame. lap2appRxUIValid () Frame was validated. lap2appRxUIError () Frame was invalid. app2lapTxUIStart (ret z=busy) Request that a frame be sent. lap2appTxUIData (ret w=data, z=last) A request for UI data to be transmitted. lap2appTxUIComplete () The UI frame has been completely transmitted. Figure 3-11.  UI Transport API